Sep 18, 2019
How does a Scaled Agile Framework® (SAFe) Transformation stick and sustain? An important key to success is having communicative leaders who commit to organizational culture change. While this commitment is best obtained from the C-suite or VPs early in the sales cycle, it is also the hardest. SAFe Transformations tend to start and stop in the IT department, where the primary goal is to produce a faster software development lifecycle.
As any experienced coach will tell you, a SAFe Transformation that’s stuck in IT can lead to communication problems with other departments that are stuck in waterfall. To increase flow and understanding, areas like Finance, Compliance, HR, and Audit also need to transform and become more nimble. In other words, enterprise agility becomes necessary, and leadership commitment is crucial to making this happen.
So what happens when your client is in an IT Transformation and requires organizational understanding to optimize flow, but leadership isn’t involved? What can you do as a coach to improve that situation?
I encountered this very problem with a previous client, and my suggestion is to start by widening your net and begin building personal relationships with people (especially leaders) outside of IT. Don’t simply be an agile coach—be an active agile coach and engage anyone who will listen. Once other parts of the company start paying attention and getting involved in SAFe, it sows the seeds for the executive leadership to really pay attention.
In this article, I will share my own experiences with a former client, whose Audit department was actively engaged by me to become part of the SAFe Transformation, in turn causing other departments and leadership to follow.
Introducing Audit to SAFe
Building personal relationships with people outside of IT goes a long way towards creating company-wide understanding of agile and lean concepts. But it requires us coaches to be curious and a little adventurous, to drink some of our own Kool-Aid and go on Gemba Walks.
My previous client was a mid-sized gas utility company in the Midwest. While coaching their IT Transformation, I introduced myself to an audit manager over a proverbial watercooler and engaged him in a discussion about SAFe. After explaining why it was so valuable for the entire company, I asked if his department would be interested in learning more in an hour brown-bag lunch presentation. The hook was, “As auditors, you’ll be working with new agile teams. What if you could adjust your processes and expectations to their new way of working? Wouldn’t it be interesting if Audit could also become more lean and agile?”
It took some time before we scheduled the brown-bag lunch. I had to keep communicating and gently nudge him, but nine months after our initial conversation, I took the entire Audit department through a Leading SAFe class. We discussed how we could adjust existing audit and compliance-related processes into something more nimble, while still ensuring laws and regs were faithfully followed. We talked about how auditors (who are typically stretched thin) could iterate with teams and use acceptance criteria as a means to measure not just “done,” but also compliance (and to do so iteratively). With the right lean-agile attitude, the answer was, “Of course you can!”
The Leader Enables Agility
The VP who led Audit and Compliance voluntarily reached a tipping point; she saw the writing on the wall. Despite putting personal and emotional investment into a particular skill set for years, she was willing to forego her reliance on traditionally cumbersome, outdated specifications and was receptive to new thinking. She committed to investing in something she could have easily resisted. Many of her peers would have supported her in not changing (“Agile Auditing”…isn’t that an oxymoron?). Instead, this VP wanted to spend resources—people, time, money—on retooling her entire Audit department.
So how did this VP come around? Her own people—excited to get going—convinced her that transitioning to a Lean-Agile paradigm would increase both efficiences and effectiveness. If the organization could iterate as one large team, then everyone would be working on the same cadence with full alignment. Work would be delivered in small increments so knowledge transfer and learning kept up with the need for it in real time. In this case, while capabilities, features, and stories were delivered, Audit could concurrently verify compliance. They could contribute to stories and acceptance criteria to reflect the greater organizational need, not just a narrow definition of operational functionality. Additionally, they could learn while doing and do while learning. We anticipated a 90% reduction in wasted time by eliminating obsolete, serialized processes. How’s that for eliminating waste and optimizing flow, Taiichi Ohno?
Getting Audit “on the Train”
Building personal relationships with the Audit department, especially the leadership, and then educating them was ultimately how we got them on board with the transformation. They became part of the PI planning process as integral players and members of the ARTs. Admittedly, resources were scarce. With two trains, over 20 teams, and only 10-12 people available to perform audits at any given time, it was out of the question to have single resources dedicated to one or two teams. It simply wouldn’t scale. Yet, we had enough connective tissue to ensure auditors truly iterated and participated while doing so. How else were we going to unlock the benefits of training and auditing while doing? We brainstormed what a good definition of that looked like. Furthermore, the Audit department committed to stop using their own calendars and instead synchronized their planned work with PI and sprint planning.
The whole endeavor required a bit of chutzpah, a sense of humor, and some relationship building skills, but the result was way cool. We had a non-technical component of a complex, regulated gas utility directly involved in the SAFe Transformation. For the first time in my experience, we actually began truly scaling lean and agile across an entire company, and not just in IT. It caused people from other parts of the company to pay attention, especially the leadership. The seeds were sown.
Scaling Outward
Next comes numbers from a calculation. The page continues afterwards.
**Computed reaction enthalpies from bond strengths (gas phase, 298.15 K, bond dissociation enthalpies in kJ/mol, from a machine-learned potential, ±2 kJ/mol)**

CCCC(C)C=O + OO → CO + CC(C=O)CCO: ΔH -198.0 kJ/mol
  broken: C-C in CCCC(C)C=O 375.0, O-O in OO 209.5
  formed: C-O in CO 384.1, C-O in CC(C=O)CCO 398.4

CCCC(C)CC + Cl → CCCC(C)C(C)Cl + [H][H]: ΔH 51.2 kJ/mol
  broken: C-H in CCCC(C)CC 410.6, Cl-H in Cl 431.1
  formed: C-Cl in CCCC(C)C(C)Cl 355.1, H-H in [H][H] 435.4
Once the Audit Department found success with their new agile practices, HR leadership noticed and got involved too. We started working with HR to help determine how traditional roles could be recast as agile ones. It’s unreasonable and unfair to ask people to take risks and change behaviors if you don’t match career incentives to expected behaviors and outcomes—the so-called Organizational Paradox.
The HR department began to change the definition of traditional roles and added definitions of new ones so that career progression was clearly mapped out. They blazed new trails outside of the technology organization and operational community. They helped allay a real fear some members on the ARTs had: what happens if SAFe disappears and my original job has been filled? Having career tracks for scrum masters, product owners, etc. meant people could feel confident that their employment was secure.
Next comes a table of results. The piece continues afterwards.
=====
Heats of reaction, computed (isolated molecules, 298.15 K, ±1.5 to 3 kJ/mol)

| reaction | type | ΔH (kJ/mol) | Gibbs energy of reaction (kJ/mol) | log10 K |
| --- | --- | --- | --- | --- |
| C=CCN=Cc1ccc(N)cc1 + hydrogen ([H][H]) = C=CCNCc1ccc(N)cc1 | hydrogenation of the C=N bond | -69 | -33 | 5.8 |
| C=CCN=Cc1ccc(N)cc1 + methane (C) = ethylene (C=C) + CCN=Cc1ccc(N)cc1 | exchange of groups with methane | 18 | 13 | -2.3 |
| C=CCN=Cc1ccc(N)cc1 + methane (C) = C=CCN=C + Cc1ccc(N)cc1 | exchange of groups with methane | 51 | 38 | -6.6 |
| C=CCN=Cc1ccc(N)cc1 + chlorine (ClCl) = C=CCN=Cc1ccc(N)cc1Cl + hydrogen chloride (Cl) | chlorination of the aromatic ring | -120 | -117 | 20.5 |
| C=NCC + chlorine (ClCl) = C=NC(C)Cl + hydrogen chloride (Cl) | chlorination of a saturated carbon | -139 | -136 | 23.8 |
| C=NCC + chlorine (ClCl) = C=NCCCl + hydrogen chloride (Cl) | chlorination of a saturated carbon | -119 | -117 | 20.5 |
| C=NCC + methane (C) = C=NC + ethane (CC) | exchange of groups with methane | 18 | 15 | -2.6 |
| C=NCC + hydrogen ([H][H]) = CCNC | hydrogenation of the C=N bond | -97 | -61 | 10.7 |
| C=NCC(=C)C + hydrogen chloride (Cl) = C=NCC(C)(C)Cl | addition of hydrogen chloride to the C=C bond | -77 | -29 | 5.1 |
| C=NCC(=C)C + hydrogen bromide (Br) = C=NCC(C)CBr | addition of hydrogen bromide to the C=C bond | -72 | -25 | 4.3 |
| C=NCC(=C)C + methane (C) = isobutene (C=C(C)C) + C=NC | exchange of groups with methane | 13 | 7 | -1.3 |
| C=NCC(=C)C + hydrogen ([H][H]) = C=NCC(C)C | hydrogenation of the C=C bond | -122 | -84 | 14.8 |
=====
As different business departments of the company became interested, leadership took notice and began taking steps to expand agility beyond the IT department. We were beginning to see critical mass accumulating. The CIO hired a new Managing Director of Innovation, and after I introduced myself to her and explained what was happening with our SAFe Transformation, she expressed interest in enterprise agility. This is where the company currently stands—with leadership primed to move forward, they are slowly but surely taking the steps to become a truly Scaled Agile organization.
How do you begin? Be more than a Coach.
Another coach and I spent almost a year socializing and proselytizing. You cannot simply focus on engaging whomever hired you and stay in your silo. We invested significant time going around the company to speak with whomever wanted to listen. This is what’s possible if you engage. You won’t always get traction, but we were pleasantly surprised at the excitement and willingness by almost everyone we spent time with.
The key is transforming yourself from a passive role (“just coaching”) to an active one. You coach, yes, but you also spend time educating an entire company, not just IT, about the transformation. You speak of possibilities. Eventually, you will meet people who have the right attitude and motivation to begin thinking about their own journey. Then it’s a matter of watching the dominos fall and witnessing a transformation that touches an entire organization. It’s a fundamental paradigm shift that truly affects culture change. In other words, real enterprise agility.
Written by Rodger Koopman
<<<
Bond dissociation enthalpies (calculated, isolated molecules, 298.15 K, some bonds left out, ±1.9 kJ/mol):

COCC1C=C(N)C1:

bond: radicals formed | bond dissociation enthalpy (kJ/mol)
C-O: [CH3] (methyl radical) + NC1=CC(C[O])C1 | 349.2
C-O: C[O] (methoxy radical) + [CH2]C1C=C(N)C1 | 357.8
C-C: [CH2]OC + NC1=C[CH]C1 | 332.0
C-N: COCC1C=[C]C1 + [NH2] (amino radical) | 445.2
C-H: [CH2]OCC1C=C(N)C1 + [H] (hydrogen atom) | 401.4
C-H: CO[CH]C1C=C(N)C1 + [H] (hydrogen atom) | 399.0
C-H: COC[C]1C=C(N)C1 + [H] (hydrogen atom) | 382.8
C-H: COCC1[C]=C(N)C1 + [H] (hydrogen atom) | 474.8
N-H: COCC1C=C([NH])C1 + [H] (hydrogen atom) | 363.9
C-H: COCC1[CH]C(N)=C1 + [H] (hydrogen atom) | 384.9

CCCPS:

C-C: [CH3] (methyl radical) + [CH2]CPS | 367.3
C-C: [CH2]C (ethyl radical) + [CH2]PS | 354.1
C-P: [CH2]CC + [PH]S | 281.5
P-S: CCC[PH] + [SH] (sulfanyl radical) | 292.2
C-H: [CH2]CCPS + [H] (hydrogen atom) | 424.8
C-H: C[CH]CPS + [H] (hydrogen atom) | 405.9
C-H: CC[CH]PS + [H] (hydrogen atom) | 405.7
P-H: CCC[P]S + [H] (hydrogen atom) | 319.7
S-H: CCCP[S] + [H] (hydrogen atom) | 316.3

O=C(CF)OCCO:

C-C: O=[C]OCCO + [CH2]F | 380.8
C-F: [CH2]C(=O)OCCO + [F] (fluorine atom) | 436.3
C-O: O=[C]CF + [O]CCO | 415.9
C-O: [O]C(=O)CF + [CH2]CO | 386.1
C-C: [CH2]OC(=O)CF + [CH2]O | 366.9
C-O: [CH2]COC(=O)CF + [OH] (hydroxyl radical) | 400.2
C-H: O=C([CH]F)OCCO + [H] (hydrogen atom) | 391.0
C-H: O=C(CF)O[CH]CO + [H] (hydrogen atom) | 417.5
C-H: O=C(CF)OC[CH]O + [H] (hydrogen atom) | 382.6
O-H: [O]CCOC(=O)CF + [H] (hydrogen atom) | 447.3

N=CC=CC1CC1:

C-C: [CH]=N + [CH]=CC1CC1 | 432.8
C-C: [CH]=CC=N + [CH]1CC1 | 466.0
N-H: [N]=CC=CC1CC1 + [H] (hydrogen atom) | 374.8
C-H: N=[C]C=CC1CC1 + [H] (hydrogen atom) | 395.7
C-H: N=C[C]=CC1CC1 + [H] (hydrogen atom) | 443.4
C-H: N=CC=[C]C1CC1 + [H] (hydrogen atom) | 448.3
C-H: N=CC=C[C]1CC1 + [H] (hydrogen atom) | 383.7
C-H: N=CC=CC1[CH]C1 + [H] (hydrogen atom) | 455.4

O=C(C=CO)CC1CC1:

C-C: O=[C]CC1CC1 + [CH]=CO | 448.8
C-O: [CH]=CC(=O)CC1CC1 + [OH] (hydroxyl radical) | 499.2
C-C: O=[C]C=CO + [CH2]C1CC1 | 355.6
C-C: [CH2]C(=O)C=CO + [CH]1CC1 | 385.7
C-H: O=C([C]=CO)CC1CC1 + [H] (hydrogen atom) | 486.2
O-H: [O]C=CC(=O)CC1CC1 + [H] (hydrogen atom) | 395.6
C-H: O=C([CH]C1CC1)C=CO + [H] (hydrogen atom) | 364.0
C-H: O=C(C=CO)C[C]1CC1 + [H] (hydrogen atom) | 446.5
C-H: O=C(C=CO)CC1[CH]C1 + [H] (hydrogen atom) | 457.2

CSCCCCCN:

C-S: [CH3] (methyl radical) + NCCCCC[S] | 305.4
C-S: C[S] + [CH2]CCCCN | 304.2
C-C: [CH2]SC + [CH2]CCCN | 340.7
C-C: [CH2]CSC + [CH2]CCN | 367.3
C-C: [CH2]CCSC + [CH2]CN | 372.1
C-C: [CH2]CCCSC + [CH2]N | 342.0
C-N: [CH2]CCCCSC + [NH2] (amino radical) | 356.9
C-H: [CH2]SCCCCCN + [H] (hydrogen atom) | 390.1
C-H: CS[CH]CCCCN + [H] (hydrogen atom) | 387.9
C-H: CSC[CH]CCCN + [H] (hydrogen atom) | 406.8
C-H: CSCC[CH]CCN + [H] (hydrogen atom) | 413.3
C-H: CSCCC[CH]CN + [H] (hydrogen atom) | 414.8
C-H: CSCCCC[CH]N + [H] (hydrogen atom) | 384.7
N-H: CSCCCCC[NH] + [H] (hydrogen atom) | 417.7

CSc1ccc(C)cc1:

C-S: [CH3] (methyl radical) + Cc1ccc([S])cc1 | 274.1
C-S: C[S] + Cc1cc[c]cc1 | 358.4
C-C: CSc1cc[c]cc1 + [CH3] (methyl radical) | 430.9
C-H: [CH2]Sc1ccc(C)cc1 + [H] (hydrogen atom) | 389.1
C-H: CSc1[c]cc(C)cc1 + [H] (hydrogen atom) | 465.6
C-H: CSc1c[c]c(C)cc1 + [H] (hydrogen atom) | 469.9
C-H: [CH2]c1ccc(SC)cc1 + [H] (hydrogen atom) | 367.5

* * *

**Car of single atoms of O, O26, calculated**

Start (Å):
O -4.26 0.14 0.06
O -3.02 -0.05 -0.01
O -1.77 -0.09 -0.12
O -0.45 -0.06 0.09
O 0.87 -0.03 0.09
>>>
(end of the data)
With over 30 years in technology, Rodger started his career as an Air Force officer developing weapons guidance systems and global terrestrial & satellite networks, working strategically in counter-terrorism at the joint DoD level. After retiring from the Air Force, Rodger was an early employee in two successful start-ups and a key participant in five mergers & acquisitions. When Itron acquired Rodger’s first startup, he was tasked by Itron’s CEO to move to Raleigh, NC to lead and re-organize Itron’s R&D office. Rodger has led numerous successful implementations of highly effective Agile practices and automated DevOps pipelines in both startups and multiple Fortune 100 companies. Now an Enterprise Coach, Rodger is a certified SAFe 4.6 Program & DevOps Consultant (SPC, SPD) and certified AgilityHealth Facilitator.